A few years ago, I was contacted by some Canadian researchers who were studying “people with multiple work identities.” They wanted to interview me for their study, in order to learn about my personal experiences as well as what I’ve observed among my multipotentialite community (i.e. you guys).
I jumped at the opportunity. There isn’t much formal research out there about multipotentialites. We don’t need science to validate our existence, but having academic sources to point to always helps. And more importantly, the more multipods are studied, the more we learn about ourselves and how we thrive.
Brianna and her team interviewed me three or four times over the course of the last few years, and I was thrilled to learn that their research was finally published a few weeks ago in a top journal!
“From Synchronizing to Harmonizing: The Process of Authenticating Multiple Work Identities”
The whole article is pretty long—43 pages—but they kindly wrote up an executive summary of their findings for me to share with you guys. I also had to giggle because it begins and ends with a quote by yours truly. But anyway…
Executive Summary for Puttylike – Caza, Moss, & Vough (2017)
The changing nature of the economy and the advent of technology and platforms that enable workers to take on multiple jobs has made it more possible for multipotenialites to be everything they want to be (Wapnick, 2017). Yet, despite the increased frequency with which workers are holding multiple jobs, many still struggle to feel and be seen as authentic when they wear more than one occupational hat.
Because one’s occupation is such a core part of one’s identity, those engaged in multiple jobs may find themselves struggling with authenticity: who am I if I’m all these things at once? How do I develop a sense of coherence when I am being pulled (or have pushed myself) into so many different directions?
We talked to 48 individuals who held between 2-6 jobs simultaneously over a five-year period to get insight into how they developed a sense of authenticity while exploring multiple careers. What we found is that multiple jobholders grew to feel more authentic when they:
1) Developed practices and routines that protected each of their work pursuits. Early on, it was essential for our multiple jobholders to segment and focus on each of their jobs individually. Doing so helped them to establish role legitimacy within each of their jobs separately.
2) Learned to accept all of themselves, especially the paradoxes. Sometimes we feel we have to sacrifice some parts of ourselves in order to pursue others. This may be because certain characteristics or work roles seem paradoxical or even antithetical to others. But, if we step back and think about why we are drawn to each of these jobs, we are likely to find that the roles we are drawn to are actually perfectly shaped puzzle pieces that define our true multi-faceted nature. It may take a while to fully understand the complementary nature of our roles, but the synergy we gain from doing so pays off in dividends.
3) Gave themselves permission to selectively share pieces of themselves. So often we feel pressured to “be our whole selves” to everyone. However, it turns out that sometimes people are not fully ready to see the “whole” you, especially when it can be considered counternormative (like holding more than one job!). However, because the roles we inhabit are true slices of who we are, we can still be authentic if we connect to people within the confines of a single role.
The bottom line is that being authentic does not mean being the same across time and context. People often assume consistency is a marker of authenticity. But, in fact, attempting to be consistent to a single self can actually become a barrier to authenticity. As Wapnick (2017) and James (1980) explains humans, by nature are many things, and working multiple jobs over the course of our careers may bring us closer to understanding and expressing our true selves.
Your Turn
What do you think of these findings? Do they resonate?
Über-interesting! I’m happy to know that multipotentiality is entering the academic field, and I can’t wait to see further studies like this one:) The article has already been saved in a special folder for reading later, but so far, the first finding is the one that intrigues me the most. Habits are essential to me for working on longer projects, but I had never thought they could also help one feel more secure about one’s experience in a field. Mmmm, now I know what I could do the next weeks…
Hearing others struggle with feelings of being inauthentic when sharing only parts of themselves was a relief. I thought I was being dishonest if I didn’t share everything with everybody. My numerous abilities can be offputting to some people; maybe they don’t believe I can do all of those things or maybe they feel intimidated. Whatever the reason I found it difficult to connect with others. I’ve learned to tone it down. Now I don’t have to feel sneaky and dishonest!
There is no need to feel dishonest or sneaky. My own strategy is to ask “I do many things. I am not that easy to describe. Do you want the simple story or the complete story?”. This takes the sneakiness out of it because the other person decides. Most people go with the simple story because they do not want to know me that well or with that precision. This, of course, is perfectly ok – better than intimidating somebody. 🙂
I am so reading this, when I get a few minutes free. Selective sharing is very important. Coworkers in one work world really may have no connection to a second work world, even though you do. Then of course people will pipe up randomly when they have found out about your other thing you do! It catches me by surprise sometimes. I feel like someone has outed my secret since it doesn’t come up normally. Excited to read more.
Totally. I actually really love it when someone learns about one of my “secrets,” especially if we have that thing in common.
I’ve been thinking about this very thing lately, in relation to building business relationships and marketing my skills. I’ve always felt misrepresented when someone labels me as just part of what I do, but I’m learning that building a good reputation is simpler (and harder) than people knowing what I do. Quality, kindness, intelligence and creativity cross all job boundaries; I can be consistent in those things and know that my reputation is accurate even if not everyone knows my whole story. It’s a work in progress!
I like the phrase “Body of Work” by Pamela Slim when I talk about the things I do that don’t readily and obviously connect with each other.
Thank you Emilie for participating and sharing– and to those people who are studying this subject. It’s so nice to be understood and learn more about why we’re the way we are.
I found out a long time ago that my enthusiasm for many subjects and how they all link together in my life and life choices is not something I should talk about with others. I end up being stressed because they get stressed just listening – especially when everything is not perfect in my life. Even my family members, who love me, roll eyes, or ask questions about “why” — and there is no way to justify adequately, my choices. And why should I have to justify anything to anyone? Family members mean well. I figured out that they believe they are helping me by conversations to force narrowing my focus to one thing…and I just can’t do that. LOL
It’s hard to keep my mouth shut in talking with others because I’m a happy multipod…I like sharing things I’m excited about. I have to remind myself to work at reining-it in. If I’m at an accounting job–we talk accounting. If I’m working on an art project, we talk art, etc. Speaking of art, I’ve found a similar problem–perhaps it could even be characterized as a prejudice, within the art community about style. I am a realist painter, but I also like surrealism and more abstract multi-media art work. Just like conversations with non-multipods, I get push-back when I show various styles of work together. I think non-multi’s have a hard time processing or maybe simply embracing seemingly dissonant information (visual and otherwise) – what multipods typically consider “normal” gear shifting. For me, nearly all of the things I do and have done, are connected and flow one to another pretty easily. They are different, but I see the whole world as connected by small jumps and not big leaps. I’m curious and thrilled by all the wonders of the world and the fun of discovering new mysteries. I’m proud to still be a wide-eyed kid who’s excited about learning and exploring at 64. :-)))
There’s is so much prejudice and compartmentalisation in art! Which is hilarious because artists often purport to buck trends and not fit into boxes!! I am trying to ‘find my style’ and even medium in art, but I am fascinated by so many. Oil paints, acrylics, pencil, prints, etc I love them all! In fact (here’s a multipod part), having been an intuitive healer for a few years (after training as a scientist!), I ‘sense’ the intentions and energy behind a work, regardless of style. I can sense if it was done in a rush or just for money, or if the artist felt joy and love while they created. I have no idea if it’s true, they are just ‘hits’ that I get.
Good on you for exploring! I will too. I think it’s true that some people just cannot get their heads around our talents and practices. I am now surrounded by people who understand me and don’t get in my way. My partner loves my multitalented nature and boggles at how my brain jumps around. When will the work world catch on to this!?
Well said, Lyrae! I always try to think about my audience. If I’m with people who just don’t get it, I usually won’t bother going into everything I’m about. But if I feel like I’m in the presence of another multipod? Then I’ll often go for it, and that encourages them to open up about all their things too, which can make for a really beautiful exchange.
____________
## Relaxed crystal structures (calculated, machine-learned potential, ±0.03 eV per atom)

Na2Y4Sc4SiS11O48
Space group P1 (No. 1), 210 atoms in the conventional cell
Cell: a = 8.833 Å, b = 15.088 Å, c = 22.982 Å, α = 90.20 °, β = 90.01 °, γ = 90.18 °
Na: neighbours 5 to 7 O at 2.15–3.04 Å
Y: neighbours 6 to 7 O at 2.05–2.48 Å
Sc: neighbours 6 O at 1.90–2.18 Å
Si: neighbours 4 O at 1.60–1.65 Å
S: neighbours 4 O at 1.44–1.49 Å
O: neighbours 0 to 1 S at 1.44–1.49 Å, 0 to 1 Sc at 1.90–2.18 Å, 0 to 2 Y at 2.05–2.48 Å, 0 to 1 Na at 2.15–3.04 Å, 0 to 1 Si at 1.60–1.65 Å
Volume 1020.9 Å³ per formula unit, formation energy -172.55 eV per formula unit

Na2YScSiS2O12
Space group P1 (No. 1), 114 atoms in the conventional cell
Cell: a = 8.915 Å, b = 8.961 Å, c = 22.688 Å, α = 90.39 °, β = 90.08 °, γ = 119.75 °
Na: neighbours 5 to 9 O at 2.27–3.03 Å
Y: neighbours 6 to 7 O at 2.06–2.71 Å
Sc: neighbours 6 O at 1.93–2.27 Å
Si: neighbours 4 O at 1.61–1.65 Å
S: neighbours 4 O at 1.45–1.49 Å
O: neighbours 0 to 1 S at 1.45–1.49 Å, 0 to 1 Sc at 1.93–2.27 Å, 0 to 3 Na at 2.27–3.03 Å, 0 to 1 Si at 1.61–1.65 Å, 0 to 2 Y at 2.06–2.71 Å
Volume 262.2 Å³ per formula unit, formation energy -50.23 eV per formula unit

Na10Y4Sc4Si5S7O48
Space group P1 (No. 1), 234 atoms in the conventional cell
Cell: a = 9.056 Å, b = 15.348 Å, c = 22.532 Å, α = 90.23 °, β = 90.06 °, γ = 90.09 °
Na: neighbours 5 to 9 O at 2.18–3.03 Å
Y: neighbours 6 to 7 O at 2.06–3.19 Å
Sc: neighbours 6 O at 1.92–2.41 Å
Si: neighbours 4 O at 1.59–1.69 Å
S: neighbours 4 O at 1.45–1.50 Å
O: neighbours 0 to 1 S at 1.45–1.50 Å, 0 to 2 Y at 2.06–3.19 Å, 0 to 3 Na at 2.18–3.03 Å, 0 to 1 Sc at 1.92–2.41 Å, 0 to 1 Si at 1.59–1.69 Å
Volume 1044.0 Å³ per formula unit, formation energy -210.35 eV per formula unit

Na2Y2Sc2SiS5O24
Space group P1 (No. 1), 108 atoms in the conventional cell
Cell: a = 8.717 Å, b = 8.731 Å, c = 23.197 Å, α = 89.04 °, β = 89.50 °, γ = 61.07 °
Na: neighbours 4 to 6 O at 2.16–3.00 Å
Y: neighbours 6 to 7 O at 2.02–2.64 Å
Sc: neighbours 6 O at 1.85–2.38 Å
Si: neighbours 4 O at 1.60–1.65 Å
S: neighbours 4 O at 1.44–1.51 Å
O: neighbours 0 to 1 Si at 1.60–1.65 Å, 0 to 2 Y at 2.02–2.64 Å, 0 to 1 Na at 2.16–3.00 Å, 0 to 1 S at 1.44–1.51 Å, 0 to 1 Sc at 1.85–2.38 Å
Volume 515.0 Å³ per formula unit, formation energy -91.05 eV per formula unit

## Crystal structures of Na3YScP3O12 (±7 meV/atom)

1) P1, 260.0 Å³ per formula unit, energy above the lowest 0 meV/atom
   Na: 5 to 8 O at 2.30–3.04 Å
   Y: 6 to 7 O at 2.14–2.60 Å
   Sc: 6 O at 1.99–2.22 Å
   P: 4 O at 1.52–1.56 Å
   O: 1 P at 1.52–1.56 Å, 0 to 1 Y at 2.14–2.60 Å, 0 to 3 Na at 2.30–3.04 Å, 0 to 1 Sc at 1.99–2.22 Å

2) P1, 261.9 Å³ per formula unit, energy above the lowest 0 meV/atom
   Na: 6 to 8 O at 2.31–3.04 Å
   Y: 6 O at 2.11–2.31 Å
   Sc: 6 O at 1.99–2.17 Å
   P: 4 O at 1.51–1.55 Å
   O: 1 P at 1.51–1.55 Å, 0 to 1 Y at 2.11–2.31 Å, 0 to 3 Na at 2.31–3.04 Å, 0 to 1 Sc at 1.99–2.17 Å


## Crystal structures (computed, ±0.05 eV/atom)

### Na5LuH4C4O14
Space group P-42_1c (No. 114), 56 atoms in the conventional cell
Cell: a = 7.542 Å, c = 11.404 Å
Na ×2; neighbours 4 O at 2.29 Å
Na ×8; neighbours 6 O at 2.36–2.65 Å
Lu ×2; neighbours 8 O at 2.28–2.32 Å
H ×8; neighbours 1 O at 0.98 Å
C ×8; neighbours 3 O at 1.25–1.31 Å
O ×4; neighbours 2 H at 0.98 Å, 2 Na at 2.38 Å
O ×8; neighbours 1 C at 1.31 Å, 1 Lu at 2.32 Å, 1 Na at 2.39 Å
O ×8; neighbours 1 C at 1.30 Å, 1 Lu at 2.28 Å, 2 Na at 2.36–2.42 Å
____________
Back to the article.
I feel like I should just give a quick plug for the Puttytribe here… If you want some friends who WON’T roll their eyes and will actually be really excited about your projects and cheer you on, check it out. 🙂
This is very interesting and I have very rarely seen myself so easily described as I do here. My life has been incredibly rich and every facet of it, very complex which makes it difficult to share or describe any part of it to satisfaction/accuracy to people. Each time I tell a story new facets emerge making the story evolve with the telling.
I am fascinated with this research and I wonder how other aspects of the multipotentialite life, outside of occupation, compare. Relationship satisfaction perhaps.
Thanks for sharing Emilie! I am reminded of my first job hunts—I had a different resume and a different job objective for each employer! I was forever trying to keep my stories straight and even today, feel more than slightly inauthentic.
Aw… *hug*
Happy that “multipotentiality” starts to be a subject of research-it has to, as it will be more and more obvious that this people are the hope for future progress of humanity … not those who concentrate on earning money and buying their success through marketing tricks ….but those who work hard and those who know how to adapt and create in any conditions no matter what they have to create..this article is filled with hope !!!! Thank y Emilie
Thanks for this article and putting attention to this research. I am in the same position and still juggle around with multiple cv’s for jobs I want or can do, and than there are jobs I can do but have no cv for. It is annoying and as self employed person I still have to make several plans to cover what I can offer as services, because people do not take you seriously if you have so much to offer. Even how to build a website around that is difficult. Not for me, but for possible clients. I studied music, graphic design, BA, MA cultural studies and now working on my PhD. Made music theatre for children, played, taught, tutor, develop courses, illustrate for books and covers, design covers, have designed websites, am editor of the journal of michael jackson academic studies, record, edit and co host a podcast etc. etc. I am so glad this is recognised now, because putting us in a limited box doesn’t serve us at all. Putting artists in a limited place is not working anyway, but it certainly doesn’t serve us.
It’s crazy to me that people would look at the things you’ve done and be anything less than wildly impressed. I look at that list and think: “DANG! THAT ALL SOUNDS AMAZING!” 🙂
Thanks for sharing Emilie. It is awesome that multipotentiality is being studied in an academic context.
I haven’t read the full journal yet, but I notice that the exec summary was written in first person. In particular, the “we”s and “our”s in points 2 and 3 jumped out. Does this mean one of the authors (or perhaps all three?) are multipotentialites themselves? 🙂
Almost certainly. 😉
It’s nice to be recognized (via Emilie FIRST to acknowledge the Multipotentialite phenomena)in the academic world as being okay to have more than one passion that one pursues, or more than one talent. In a culture that influences one to “specialize” one could specialize in a field that, due to constant modernization, the field becomes obsolete. Also, in our current work culture where jobs are shipped overseas, one would think educational institutions would catch on and encourage students to consider a double major, or encourage a minor field of study along with the major choice. Also, some are pressured by parents to go into a field of study to ensure economic success, though understandable that parents want their kids to be financially solvent, this pressure should be met with opportunities for the student to pursue other courses reflecting their own talents and passions. More in-tune students know to do this, but many don’t.
With the academia stamp of approval, perhaps there will be more Multipotentialites cropping up in the future.
I like the word Multipod. I guess that is what I am. I have always felt guilt related to my fascination for “starting over.” I have had so many career changes, that I envision myself as a chameleon in life. I think it’s a survival technique I adopted early on. I get a rush when I start something new or change my landscape. It is a thirst for moving on that is never satisfied.
I see now that I can accept my need for change and embrace my fascination of the thrill of uncertainty.
I look forward to learning more about everyone on this site. Thank you, Emilie!
I recently used the term, Multipotentialite to describe myself on a job application. I did so quite proudly 😉
Thanks for sharing this great article! The results really resonate with me. One thing that has been a problem for me for quite some time though is that while I don’t want to share “the full story” with everyone and I feel fine about that in a professional context, with some people I would really like to do so!
I actually want people that are close to me, like e.g. parents, to fully know who I am. But often they seem overwhelmed by the many facets and simply seem to ignore parts of me that I told them about (especially when things are changing fast or when they seem complicated). I feel sad and a bit angry about this, but on the other hand of course I’m expecting a lot from them to “keep up” with me… This has lead to the situation that I don’t tell them about recent developments anymore because I don’t feel that they “can take it”. I really don’t know what to do about this. Sure speaking to them about it would be the best, but even that I feel hesitant to do, because I’m scared that they won’t understand…